A Lee’s Summit blood testing company that received a warning letter from the Food and Drug Administration about its at-home COVID-19 antibody test says it is fully compliant with the law.
CoreMedica Laboratories received the warning in July stating it was offering unauthorized COVID-19 testing services.
The letter directed the company to take action within 48 hours. But CoreMedica’s website continues to advertise its antibody test.
Cory Zuehlsdorf, the founder and CEO of the company, acknowledged that when the FDA conducted its review of CoreMedica’s website in June, “we had some inconsistencies with the way we were doing self-collection.”
“But since that time they have also granted self-collection on the PCR test to a few companies, and now we’re working with them on the serology side to get our self-collection process approved as well,” he said.
PCR tests are used to detect a virus’ genetic material. Those are different from serology tests like CoreMedica’s, which detect the presence of antibodies generated by the body’s immune response to a viral infection.
Although CoreMedica has removed the language over which the FDA issued its warning, it is still offering a COVID-19 antibody screening test using a fingerstick.
Zuehlsdorf said the test is a modified version of one developed by drug company Roche, which has received so-called emergency use authorization for the test. CoreMedica collects dried blood and then turns it back into wet blood, which is then run through the test, Zuehlsdorf said.
For that reason, he said, the FDA doesn’t even have jurisdiction over labs like CoreMedica, which do laboratory developed tests, or LDTs, that are designed, manufactured and used within a single laboratory. The FDA says it generally doesn’t enforce pre-market review and other FDA requirements for LDTs because they’re relatively simple lab tests and generally available on a limited basis.
But that exception doesn’t apply to home collection or direct-to-consumer tests, which do require FDA review before they’re marketed.
Zuehlsdorf insisted that CoreMedica does not offer direct-to-consumer tests. Instead, he said, it offers a direct-to-consumer blood collection method for laboratory tests run solely at its lab. And the blood collection method has been approved by the FDA.
Zuehlsdorf also pointed to recent guidance by the Department of Health and Human Services stating that labs developing LDTs do not need pre-market review by the FDA. But that guidance also specifically says that direct-to-consumer tests are not considered LDTs.
“Any DTC (direct-to-consumer) test, including tests shipped by commercial labs, are still required to go through pre-market review at FDA, as they are clearly medical devices under applicable statutes,” the department says in its FAQ section on laboratory developed tests.
While Zuehlsdorf said CoreMedica immediately responded to the FDA’s warning letter, the agency does not appear to agree – at least not yet – that the company is in compliance.
On the FDA’s listing of firms that have received warning letters, the agency places an asterisk in a column called “Corrective Status” to indicate that a firm has come into compliance. No asterisk, however, appears for CoreMedica.
-- calculated results --
/*
Relaxed crystal structures (calculated, ±0.05 eV per atom)

LiYS2
Space group P4/mmm (No. 123), 4 atoms in the conventional cell
Cell: a = 3.886 Å, c = 5.273 Å
Li ×1 at 0.5000 0.5000 0.5000; neighbours 6 S at 2.64–2.75 Å
Y ×1 at 0.0000 0.0000 0.0000; neighbours 6 S at 2.64–2.75 Å
S ×1 at 0.5000 0.5000 0.0000; neighbours 2 Li at 2.64 Å, 4 Y at 2.75 Å
S ×1 at 0.0000 0.0000 0.5000; neighbours 2 Y at 2.64 Å, 4 Li at 2.75 Å
Volume 79.6 Å³ per formula unit, formation energy −8.29 eV per formula unit
Same arrangement of atoms: CoNiO2, U2AsSe, NaPrS2, CeUN2

LiCoSiO4
Space group Pc (No. 7), 28 atoms in the conventional cell
Cell: a = 7.808 Å, b = 5.302 Å, c = 8.261 Å, β = 105.86 °
Li ×2 at 0.1347 0.8401 0.8021; neighbours 4 O at 1.88–2.08 Å
Li ×2 at 0.6287 0.3360 0.6018; neighbours 4 O at 1.87–2.03 Å
Co ×2 at 0.0285 0.3528 0.9280; neighbours 4 O at 1.82–1.91 Å
Co ×2 at 0.5064 0.8255 0.7232; neighbours 4 O at 1.85–1.87 Å
Si ×2 at 0.7484 0.1603 0.9806; neighbours 4 O at 1.63 Å
Si ×2 at 0.2620 0.3230 0.6818; neighbours 4 O at 1.61–1.64 Å
O ×2 at 0.1091 0.6655 0.0004; neighbours 1 Si at 1.64 Å, 1 Co at 1.82 Å, 1 Li at 1.94 Å
O ×2 at 0.6712 0.8772 0.9290; neighbours 1 Si at 1.63 Å, 1 Co at 1.85 Å, 1 Li at 1.92 Å
O ×2 at 0.1781 0.1971 0.8230; neighbours 1 Si at 1.63 Å, 1 Co at 1.83 Å, 1 Li at 1.92 Å
O ×2 at 0.3209 0.6149 0.7337; neighbours 1 Si at 1.64 Å, 1 Co at 1.85 Å, 1 Li at 2.08 Å
O ×2 at 0.7824 0.3099 0.8189; neighbours 1 Si at 1.64 Å, 1 Li at 1.87 Å, 1 Co at 1.90 Å
O ×2 at 0.4242 0.1514 0.6577; neighbours 1 Si at 1.61 Å, 1 Co at 1.87 Å, 1 Li at 2.03 Å
O ×2 at 0.6126 0.6948 0.5673; neighbours 1 Si at 1.63 Å, 1 Co at 1.85 Å, 1 Li at 1.92 Å
O ×2 at 0.9540 0.8241 0.5987; neighbours 1 Si at 1.64 Å, 1 Li at 1.88 Å, 1 Co at 1.91 Å
Volume 82.2 Å³ per formula unit, formation energy −15.39 eV per formula unit

Cu4PtO5
Space group P2/m (No. 10), 20 atoms in the conventional cell
Cell: a = 4.171 Å, b = 5.166 Å, c = 10.476 Å, β = 100.32 °
Cu ×1 at 0.0000 0.5000 0.5000; neighbours 4 O at 1.93 Å
Cu ×2 at 0.4097 0.5000 0.3076; neighbours 4 O at 1.92–1.94 Å
Cu ×2 at 0.8028 0.5000 0.1045; neighbours 4 O at 1.93–1.95 Å
Cu ×2 at 0.9294 0.0000 0.3011; neighbours 4 O at 1.93–1.97 Å
Cu ×1 at 0.5000 0.0000 0.5000; neighbours 4 O at 1.93 Å
Pt ×2 at 0.3099 0.0000 0.1054; neighbours 4 O at 2.01–2.03 Å
O ×4 at 0.2071 0.7491 0.4040; neighbours 4 Cu at 1.92 Å
O ×4 at 0.6178 0.7474 0.2089; neighbours 3 Cu at 1.93–1.97 Å, 1 Pt at 2.01 Å
O ×2 at 0.0000 0.7438 0.0000; neighbours 2 Cu at 1.95 Å, 2 Pt at 2.03 Å
Volume 111.0 Å³ per formula unit, formation energy −7.31 eV per formula unit

K3Nd2N9O27
Space group P4_332 (No. 212), 164 atoms in the conventional cell
Cell: a = 13.392 Å
K ×12 at 0.3750 0.3133 0.0633; neighbours 10 O at 2.76–3.12 Å
Nd ×8 at 0.5498 0.9502 0.0498; neighbours 12 O at 2.54–2.70 Å
N ×24 at 0.5982 0.5877 0.3604; neighbours 3 O at 1.23–1.26 Å
N ×12 at 0.9871 0.2629 0.6250; neighbours 3 O at 1.24–1.27 Å
O ×24 at 0.0027 0.1765 0.4193; neighbours 1 N at 1.26 Å, 1 Nd at 2.54 Å, 1 K at 3.12 Å
O ×24 at 0.4915 0.6535 0.1577; neighbours 1 N at 1.24 Å, 1 Nd at 2.70 Å, 1 K at 2.91 Å
O ×12 at 0.6956 0.8750 0.9456; neighbours 1 N at 1.27 Å, 2 Nd at 2.60 Å
O ×24 at 0.6399 0.6978 0.8103; neighbours 1 N at 1.26 Å, 1 Nd at 2.55 Å, 1 K at 2.89 Å
O ×24 at 0.9071 0.0709 0.1044; neighbours 1 N at 1.23 Å, 2 K at 2.76–2.87 Å
Volume 600.5 Å³ per formula unit, formation energy −43.20 eV per formula unit
Same arrangement of atoms: Rb3Nd2N9O27, K3Pr2N9O27, Rb3Pr2N9O27, K3Bi2N9O27
*/
The page goes on here.
James McKinney, a spokesman for the FDA, confirmed in an email that “the asterisk does not appear beside their name on the website.” He was unable to provide further information on CoreMedica's status.
Zuehlsdorf said the FDA was mistaken in its assessment.
"The FDA does not know us from Adam and had no idea of exactly what we were doing or offering until I responded with the information in my response to them," he said in a follow-up email to KCUR. "I will bet they still haven't reviewed it. "
Zuehlsdorf said he could not share his response to the FDA "as it gives away some unshared details and some of our IP."
Zuehlsdorf founded CoreMedica in 2010. Before the COVID-19 pandemic, most of its business came from screenings it conducted for corporate wellness programs. But the pandemic caused that business to dry up, Zuehlsdorf said, leading him to offer serology testing as a way to keep the lab open.
-- calculated results --
<<<
Crystal structures (computed, from a machine-learned potential, ±1.2 kcal/mol per atom)

Be2IrPt
Space group Fm-3m (No. 225), 16 atoms in the conventional cell
Cell: a = 5.575 Å
Be ×8 at 0.2500 0.2500 0.2500; neighbours 4 Pt at 2.41 Å, 4 Ir at 2.41 Å
Ir ×4 at 0.0000 0.0000 0.0000; neighbours 8 Be at 2.41 Å, 6 Pt at 2.79 Å
Pt ×4 at 0.5000 0.5000 0.5000; neighbours 8 Be at 2.41 Å, 6 Ir at 2.79 Å
Volume 43.3 Å³ per formula unit, formation energy -64 kcal/mol

NdHo3
Space group I4/mmm (No. 139), 8 atoms in the conventional cell
Cell: a = 4.982 Å, c = 9.937 Å
Nd ×2 at 0.0000 0.0000 0.0000; neighbours 12 Ho at 3.52 Å, 4 Nd at 4.98 Å
Ho ×4 at 0.5000 0.0000 0.7500; neighbours 4 Nd at 3.52 Å, 8 Ho at 3.52 Å
Ho ×2 at 0.0000 0.0000 0.5000; neighbours 8 Ho at 3.52 Å, 4 Nd at 3.52 Å
Volume 123.3 Å³ per formula unit, formation energy 3 kcal/mol

Li4CrFe3O8
Space group C2/m (No. 12), 32 atoms in the conventional cell
Cell: a = 10.164 Å, b = 5.844 Å, c = 5.062 Å, β = 109.41 °
Li ×4 at 0.2500 0.7500 0.5000; neighbours 6 O at 2.12 Å
Li ×4 at 0.2494 0.0000 0.9965; neighbours 6 O at 2.11–2.16 Å
Cr ×2 at 0.0000 0.0000 0.5000; neighbours 6 O at 1.99 Å
Fe ×2 at 0.0000 0.5000 0.5000; neighbours 6 O at 2.02 Å
Fe ×4 at 0.0000 0.2493 0.0000; neighbours 6 O at 2.02 Å
O ×8 at 0.1144 0.2470 0.7411; neighbours 1 Cr at 2.00 Å, 2 Fe at 2.02 Å, 3 Li at 2.11–2.16 Å
O ×4 at 0.1142 0.0000 0.2471; neighbours 1 Cr at 1.99 Å, 2 Fe at 2.02 Å, 3 Li at 2.12–2.16 Å
O ×4 at 0.3847 0.0000 0.7572; neighbours 3 Fe at 2.02 Å, 3 Li at 2.11 Å
Volume 141.8 Å³ per formula unit, formation energy -765 kcal/mol

KAlSiO4
Space group P1 (No. 1), 14 atoms in the conventional cell
Cell: a = 5.126 Å, b = 5.126 Å, c = 8.738 Å, α = 90.24 °, β = 90.20 °, γ = 119.99 °
K ×1 at 0.0037 0.9970 0.2603; neighbours 9 O at 2.88–2.99 Å
K ×1 at 0.0032 0.9975 0.7603; neighbours 9 O at 2.89–3.02 Å
Al ×1 at 0.6708 0.3309 0.4531; neighbours 4 O at 1.73 Å
Al ×1 at 0.3362 0.6629 0.9530; neighbours 4 O at 1.73 Å
Si ×1 at 0.6695 0.3292 0.0708; neighbours 4 O at 1.61 Å
Si ×1 at 0.3372 0.6638 0.5707; neighbours 4 O at 1.61 Å
O ×1 at 0.9855 0.3722 0.0088; neighbours 1 Si at 1.62 Å, 1 Al at 1.74 Å, 2 K at 2.93–2.96 Å
O ×1 at 0.6255 0.6074 0.0186; neighbours 1 Si at 1.62 Å, 1 Al at 1.74 Å, 2 K at 2.88–3.01 Å
O ×1 at 0.3908 0.0124 0.0106; neighbours 1 Si at 1.62 Å, 1 Al at 1.74 Å, 2 K at 2.92 Å
O ×1 at 0.0173 0.6242 0.5157; neighbours 1 Si at 1.62 Å, 1 Al at 1.74 Å, 2 K at 2.89–2.97 Å
O ×1 at 0.3771 0.3893 0.5066; neighbours 1 Si at 1.62 Å, 1 Al at 1.74 Å, 2 K at 2.90–2.97 Å
O ×1 at 0.6126 0.9844 0.5157; neighbours 1 Si at 1.62 Å, 1 Al at 1.74 Å, 2 K at 2.90–2.98 Å
O ×1 at 0.6769 0.3239 0.2552; neighbours 1 Si at 1.61 Å, 1 Al at 1.73 Å, 3 K at 2.90–2.99 Å
O ×1 at 0.3431 0.6572 0.7551; neighbours 1 Si at 1.61 Å, 1 Al at 1.73 Å, 3 K at 2.93–3.02 Å
Volume 99.4 Å³ per formula unit, formation energy -512 kcal/mol

Na2GeS3O7
Space group P1 (No. 1), 26 atoms in the conventional cell
Cell: a = 7.413 Å, b = 7.780 Å, c = 7.879 Å, α = 78.50 °, β = 78.32 °, γ = 76.58 °
Na ×1 at 0.7987 0.5396 0.0094; neighbours 6 O at 2.34–2.49 Å
Na ×1 at 0.5169 0.3173 0.3276; neighbours 5 O at 2.28–2.68 Å
Na ×1 at 0.9399 0.6428 0.5466; neighbours 6 O at 2.29–2.58 Å
Na ×1 at 0.0232 0.2534 0.3177; neighbours 7 O at 2.32–2.78 Å
Ge ×1 at 0.0982 0.0880 0.8128; neighbours 1 O at 1.78 Å, 3 S at 2.17–2.31 Å
Ge ×1 at 0.0746 0.8044 0.1512; neighbours 3 O at 1.83–1.92 Å, 3 S at 2.42–2.45 Å
S ×1 at 0.3139 0.3224 0.9757; neighbours 2 O at 1.48 Å, 1 S at 2.32 Å
>>>
The text goes on here.
“So you can imagine that I had 263 screening events lined up between February and the end of May, and practically overnight they all went away with COVID,” he said.
CoreMedica markets its blood sample collection kit for COVID-19 on its own website and through a website called TestMyDrop. According to both websites, users can finger-stick themselves and send the resulting samples to CoreMedica for serology testing.
In May, CoreMedica sent out a press release touting its test, saying it could be completed anywhere, “reducing the need to travel to a doctor’s office or testing site.” The company said it was collaborating with the COVID-19 task force in Cass County and the Cass Community Health Foundation.
Dr. Kevin Latinis, a scientific advisor for the task force who is quoted in the release, said the technology has been available for decades “where you prick your finger and there’s blood that goes on these little pieces of paper. It dries out, you can mail it through the mail and then it gets rehydrated at the lab and run just like a regular blood drop.”
“Technically what happened was CoreMedica put out a marketing release and published it on their website – that they were using their home testing kit, which they use for corporate wellness, cholesterol and blood sugars and all that – for COVID, and that wasn't legitimate with the FDA,” Latinis said.
Latinis, a rheumatologist with a Ph.D. in immunology, has since joined CoreMedica as its chief medical director.
Latinis said CoreMedica's test was especially useful at a nursing home in Harrisonville, Missouri, that had experienced a lot of deaths.
“I work in Harrisonville and one of the things we did was use the kit to go in there and screen a lot of their employees and residents,” he said. “And we were able to find a couple of silent carriers and get them out of there until they were better.”
CoreMedica is not the only Kansas City area company that has received warning letters from the FDA or from the Federal Trade Commission about marketing unauthorized COVID-19 tests or treatments.
Other area companies that have received such letters in recent months and the tests or treatments they offered include:
· Epigenetics Healing Center in Overland Park, Kansas, which promoted vitamin and glutathione IV treatments.
· McDonagh Medical Center in Gladstone, Missouri, which promoted high-dose vitamin C, ozone therapy, ultraviolet blood therapy, hyperbaric oxygen therapy and other treatments and products.
· Revive & Rally Health Lounge in downtown Kansas City, Missouri, which promoted vitamin C treatment.
· Cathay Natural in downtown Kansas City, Missouri, which promoted herbal products and traditional Chinese medicine treatments.
A review of those companies’ websites appears to show they have stopped offering the products in question.
And though not based in the Kansas City area, televangelist Jim Bakker, whose Jim Bakker Show originates in Blue Eye, Missouri, was also the recipient of an FDA warning letter in March. The letter called Bakker to task for promoting something called “Silver Sol Liquid” or “Silver Solution” to prevent, treat, or cure COVID-19.
A few days later, Missouri Attorney General Eric Schmitt sued Bakker and his production company to stop them from advertising or selling the products as treatments for the coronavirus. The case is pending in Stone County, Missouri.